Haptic Communication

A major focus of our research activities is in the area of haptic communications. True immersion into a distant environment requires the ability to physically interact with remote objects and to literally get in touch with other people. Touching and manipulating objects remotely becomes possible if we augment traditional audio-visual communications by the haptic modality. Haptic communications is a relatively young field of research that has the potential to revolutionize human-human and human-machine interaction.
Recent projects/activities in this area address for example:
Haptic codecs
The main goals are to develop efficient haptic communication approaches over the tranditional and the emerging communication networks, such as the Tactile Internet and the 5G networks. To this end, we study the network characteristics, the psychophysical model of human haptic perception, and the perceptual coding of haptic signals. A major innovation happens at the intersection of these traditionally independent areas.
As a typical application of haptic communications, bilateral teleoperation with haptic feedbacks is our major study topic. The aim is to develop efficient haptic (kinesthetic information) communication approaches for time-delayed teleoperation, while guaranteeing stability of the teleoperation system. A major expertise in our group is to jointly optimize the haptic codecs, control schemes, and network resources to achieve the best possible teleoperation quality.
What follows is calculated results that someone left in the text.
=====
## Relaxed crystal structures (calculated, from a machine-learned potential, ±3 kJ/mol per atom)

### NiP2O7
Space group C2/c (No. 15), 80 atoms in the conventional cell
Cell: a = 9.104 Å, b = 7.763 Å, c = 12.645 Å, β = 109.65 °
Ni ×8; neighbours 6 O at 1.85–1.88 Å
P ×8; neighbours 4 O at 1.52–1.59 Å
P ×8; neighbours 4 O at 1.52–1.58 Å
O ×8; neighbours 2 P at 1.58 Å
O ×8; neighbours 1 P at 1.52 Å, 1 Ni at 1.85 Å
O ×8; neighbours 1 P at 1.52 Å, 1 Ni at 1.87 Å
O ×8; neighbours 1 P at 1.52 Å, 1 Ni at 1.88 Å
O ×8; neighbours 1 P at 1.52 Å, 1 Ni at 1.87 Å
O ×8; neighbours 1 P at 1.53 Å, 1 Ni at 1.85 Å
O ×8; neighbours 1 P at 1.53 Å, 1 Ni at 1.85 Å
Volume 105.2 Å³ per formula unit, formation energy -1735 kJ/mol

### Ni3P4O16
Space group P1 (No. 1), 69 atoms in the conventional cell
Cell: a = 7.522 Å, b = 8.756 Å, c = 11.864 Å, α = 86.86 °, β = 88.95 °, γ = 89.31 °
Ni: neighbours 5 to 6 O at 1.78–2.30 Å
P: neighbours 4 O at 1.48–1.62 Å
O: neighbours 1 P at 1.48–1.62 Å, 0 to 2 Ni at 1.78–2.30 Å
Volume 260.0 Å³ per formula unit, formation energy -3413 kJ/mol
=====
The text goes on here.
Grasp planning for deformable objects based on point cloud data and tactile sensors
Intelligent robots should be able to operate in unstructured environments with various objects. Manipulating deformable objects is especially challenging, since the contact changes during the grasp. It is further important to not damage the object and to avoid undesired effects such as content spilling of an open container caused by the deformation. This project focuses on grasp planning and manipulation of deformable objects. The optimal grasping posture is first determined for known objects based on the deformation and contact analyses. Unknown objects are then recognized based on point cloud data and tactile sensors, such that they can be grasped with the optimal postures followed by slip detection and grasp adaptations. The algorithms can be applied in a household environment or a teleoperation scenario. In the latter case, the operator specifies the object to be manipulated and the teleoperator should be able to grasp it autonomously, because of the challenging operation due to the network delay. The object can be safely manipulated by the operator afterwards.
Surface classification and parametrization of materials
Visual and auditory information are predominant in modern multimedia systems. The acquisition, storage, transmission and display of these modalities have reached a quality level which is typically referred to as high definition (HD) and beyond. Similar HD technology for audio is also available. Technical solutions addressing the sense of touch (also referred to as haptics), in contrast, have not yet reached the same level of sophistication. In the context of haptic interaction, kinesthetic and tactile interactions are typically considered separately, as different perceptual mechanisms are involved. While the kinesthetic modality has been studied extensively in the context of teleoperation systems, the analysis, processing and reproduction of tactile touch impressions has received comparatively little attention so far. This is surprising given the fact that we as humans rely heavily on the tactile modality to interact with our environment. In a Virtual Reality application, for example, a typical intention of a user is to interact physically with the objects in the virtual scene and to experience their material and surface properties. Many challenges have to be overcome before tactile solutions will reach the same level of sophistication as corresponding HD video or audio solutions. With recent advances in Virtual Reality (VR), Augmented Reality (AR) and Telepresence, however, the topic is rapidly gaining in relevance and is becoming an enabling technology for novel fields of application, like E-Commerce with tactile feedback (T-Commerce) or touch-augmented VR systems (T-VR).
An important prerequisite of this objective is being researched. Like a camera for capturing images under various viewing conditions, the Texplorer is conceptually designed to obtain haptic properties of objects. Features describing major perceptually relevant dimensions are defined to form a feature vector representation of an object. Beyond the classification of materials, further sensory data can be used to represent the materials in a virtual environment which potentially enables the future use for displaying materials in virtual shopping malls or online stores.
We see two major future applications for the outcome of our conducted research. First, we identify the need for a low-cost system capable of identifying materials, similar to a content-based image retrieval system for visual or an audio retrieval engine for audio content identification. Secondly, the recorded data and calculated features can form a model of the object surface properties. This is particularly interesting in upcoming virtual environments that will provide touch experience beside visible and audible content as well.
You can find the LMT Haptic Texture Database here.